The question was really meant as a joke. Are you going to have a quinceañera when you grow up? What really caught me by surprise was his response (as you’ll hear in the video below). In all of his eight years and eight months Edgar really believed it was normal for girls and boys to have a quinceañera: “yeah, I am,” he said and I couldn’t help but crack up! I know very bad demonstration of self-control on my part.
Me: You are going to have a quinceañera?
Him: No… only girls have quinceañeras!
-- a table of results --
<<<
Median bond lengths in relaxed crystals (calculated, from a machine-learned potential)

| bond | neighbours | average length, median (Å) | average length, middle 80% (Å) | crystals | example |
| --- | --- | --- | --- | --- | --- |
| Cu(II)–F | 4 | 1.90 | 1.89–1.92 | 18 | Sr2CuF6 |
| Cu(II)–F | 5 | 2.00 | 1.94–2.01 | 7 | Ba2Cu2YF11 |
| Cu(II)–F | 6 | 2.01 | 1.97–2.05 | 21 | Ba2CuF6 |

---

Relaxed crystal structures (±3 kJ/mol per atom)

MgCuF5
Space group P2_1/c (No. 14), 28 atoms in the conventional cell
Cell: a = 4.961 Å, b = 9.434 Å, c = 7.083 Å, β = 109.35 °
Mg ×4; neighbours 6 F at 1.91–2.28 Å
Cu ×4; neighbours 6 F at 1.82–1.89 Å
F ×4; neighbours 1 Cu at 1.88 Å, 1 Mg at 1.99 Å
F ×4; neighbours 1 Cu at 1.87 Å, 2 Mg at 2.01–2.13 Å
F ×4; neighbours 1 Cu at 1.82 Å, 1 Mg at 1.93 Å
F ×4; neighbours 1 Cu at 1.84 Å, 1 Mg at 1.91 Å
F ×4; neighbours 2 Cu at 1.88 Å, 1 Mg at 2.28 Å
Volume 78.2 Å³ per formula unit, formation energy -1624 kJ/mol

MgCu2Nb2O6F2
Space group P1 (No. 1), 13 atoms in the conventional cell
Cell: a = 3.795 Å, b = 6.458 Å, c = 7.237 Å, α = 72.05 °, β = 89.29 °, γ = 86.67 °
Mg ×1; neighbours 1 F at 1.90 Å, 4 O at 2.01–2.45 Å
Nb ×1; neighbours 5 O at 1.76–2.33 Å, 1 F at 2.06 Å, 1 Cu at 2.78 Å
Nb ×1; neighbours 5 O at 1.77–2.38 Å, 1 F at 1.99 Å
Cu ×1; neighbours 2 O at 1.87–1.94 Å, 1 F at 2.29 Å
Cu ×1; neighbours 2 O at 1.82–1.92 Å, 1 Nb at 2.78 Å
O ×1; neighbours 3 Nb at 1.96–2.38 Å
O ×1; neighbours 3 Nb at 1.96–2.33 Å, 1 Mg at 2.45 Å
O ×1; neighbours 1 Nb at 1.90 Å, 2 Mg at 2.01–2.05 Å
O ×1; neighbours 1 Nb at 1.77 Å, 1 Cu at 1.82 Å
O ×1; neighbours 2 Cu at 1.92 Å, 1 Nb at 1.99 Å, 1 Mg at 2.10 Å
O ×1; neighbours 1 Nb at 1.76 Å, 1 Cu at 1.87 Å
F ×1; neighbours 1 Nb at 1.99 Å, 1 Cu at 2.29 Å
F ×1; neighbours 1 Mg at 1.90 Å, 1 Nb at 2.06 Å
Volume 168.5 Å³ per formula unit, formation energy -2971 kJ/mol

MgCu6O4F4
Space group P1 (No. 1), 15 atoms in the conventional cell
Cell: a = 5.216 Å, b = 5.275 Å, c = 6.198 Å, α = 90.48 °, β = 91.45 °, γ = 100.72 °
Mg ×1; neighbours 3 F at 1.96–1.98 Å, 2 O at 2.07–2.13 Å
Cu ×1; neighbours 2 O at 1.88–1.98 Å
Cu ×1; neighbours 2 O at 1.84–1.92 Å
Cu ×1; neighbours 3 O at 1.94–2.06 Å, 2 F at 1.99–2.19 Å
Cu ×1; neighbours 3 O at 1.91–1.97 Å, 2 F at 2.10–2.35 Å
Cu ×1; neighbours 3 O at 1.93–1.99 Å, 3 F at 2.11–2.36 Å
Cu ×1; neighbours 3 O at 1.90–2.06 Å, 1 F at 1.93 Å
O ×1; neighbours 4 Cu at 1.95–2.06 Å, 1 Mg at 2.13 Å
O ×1; neighbours 4 Cu at 1.84–1.94 Å
O ×1; neighbours 4 Cu at 1.92–2.06 Å, 1 Mg at 2.07 Å
O ×1; neighbours 4 Cu at 1.88–1.97 Å
F ×1; neighbours 1 Mg at 1.96 Å, 2 Cu at 2.10–2.31 Å
F ×1; neighbours 2 Cu at 1.93–2.19 Å
F ×1; neighbours 1 Mg at 1.98 Å, 2 Cu at 1.99–2.36 Å
F ×1; neighbours 1 Mg at 1.96 Å, 2 Cu at 2.11–2.35 Å
Volume 167.5 Å³ per formula unit, formation energy -2035 kJ/mol

MgCu4O2F4
Space group C2 (No. 5), 22 atoms in the conventional cell
Cell: a = 8.101 Å, b = 9.629 Å, c = 5.216 Å, β = 128.38 °
Mg ×2; neighbours 4 F at 1.84–1.88 Å
Cu ×4; neighbours 2 O at 1.86 Å
Cu ×4; neighbours 2 F at 1.91 Å, 2 O at 1.92 Å
O ×2; neighbours 4 Cu at 1.86–1.92 Å
O ×2; neighbours 4 Cu at 1.86–1.93 Å
F ×4; neighbours 1 Mg at 1.84 Å, 1 Cu at 1.91 Å
F ×4; neighbours 1 Mg at 1.88 Å, 1 Cu at 1.92 Å
Volume 159.5 Å³ per formula unit, formation energy -1804 kJ/mol

MgCu6OF11
Space group P1 (No. 1), 19 atoms in the conventional cell
Cell: a = 4.870 Å, b = 6.143 Å, c = 7.621 Å, α = 99.81 °, β = 91.13 °, γ = 91.21 °
Mg ×1; neighbours 1 O at 1.96 Å, 5 F at 1.99–2.08 Å
>>>
-- end --
After stopping myself from a full-fledged carcajada, which I thought immediately would be too traumatizing for him to bare, the next words to come out of my mouth, in a much more sensible tone: if you could have one, would you want to? He continued denying any desire to have one even though just seconds earlier he had seemed so eager about getting “his big day.” We laughed it off and in a couple of minutes were both fast asleep. The next morning we got up in a panic, racing to get out of the house in time because my niece was having her own fifteen that day.
During the church service I couldn’t help but to think about our earlier conversation. If turning quince for a girl means holding a private mass in her honor and an even bigger pachanga afterwards because the birthday is really a rite of passage, shouldn’t it also be one for a boy? When did I first learn it was not in my future to have a big quince celebration? Was this just another reason for girls and women to be able to claim that they are more mature than us boys and men, or in some cases both?
Did I ever ask that question of my parents? I don’t know. I haven’t asked them because I’m afraid the response might be too embarrassing for me to hear, but for as long as I can remember it was just known that my sisters could have a quinceañera… not me, or my brothers. They never actually had one, which I guess should be some consolation, but my mother did make my eldest sister a quinceañera dress herself, which she then wore in our back yard with my cousins and aunts, as we sang her “Happy Birthday” around an also homemade cake. My other sister opted for a store-bought dress in Mexico, even if it wasn’t truly a quinceañera dress, which we also accompanied with cousins and aunts, only this time with a cake made out of mostly JELL-O instead of homemade bread and marmalade.
-- simulation data --
____________
## Relaxed crystal structures (computed, ±1.2 kcal/mol per atom)

### Sr2CdHg
Space group Fm-3m (No. 225), 16 atoms in the conventional cell
Cell: a = 7.936 Å
Sr ×8; neighbours 4 Cd at 3.44 Å, 4 Hg at 3.44 Å, 6 Sr at 3.97 Å
Cd ×4; neighbours 8 Sr at 3.44 Å
Hg ×4; neighbours 8 Sr at 3.44 Å
Volume 124.9 Å³ per formula unit, formation energy -39 kcal/mol

---

### RbGeI3
Space group P2_12_12_1 (No. 19), 20 atoms in the conventional cell
Cell: a = 4.526 Å, b = 9.971 Å, c = 16.655 Å
Rb ×4; neighbours 9 I at 3.67–4.02 Å
Ge ×4; neighbours 3 I at 2.81–2.85 Å
I ×4; neighbours 1 Ge at 2.85 Å, 2 Rb at 3.75–4.02 Å
I ×4; neighbours 1 Ge at 2.85 Å, 3 Rb at 3.69–3.76 Å
I ×4; neighbours 1 Ge at 2.81 Å, 4 Rb at 3.67–3.77 Å
Volume 187.9 Å³ per formula unit, formation energy -103 kcal/mol

---

### ZnSeO4
Space group Imma (No. 74), 24 atoms in the conventional cell
Cell: a = 5.530 Å, b = 6.804 Å, c = 7.135 Å
Zn ×4; neighbours 6 O at 2.04–2.19 Å
Se ×4; neighbours 4 O at 1.63–1.66 Å
O ×8; neighbours 1 Se at 1.66 Å, 2 Zn at 2.19 Å
O ×8; neighbours 1 Se at 1.63 Å, 1 Zn at 2.04 Å
Volume 67.1 Å³ per formula unit, formation energy -156 kcal/mol

---

### Al2H12P3N3O12
Space group C2/c (No. 15), 128 atoms in the conventional cell
Cell: a = 13.211 Å, b = 10.071 Å, c = 8.882 Å, β = 110.54 °
Al ×8; neighbours 5 O at 1.77–1.90 Å
P ×8; neighbours 4 O at 1.51–1.54 Å
P ×4; neighbours 4 O at 1.53 Å
H ×8; neighbours 1 N at 1.03 Å
H ×8; neighbours 1 N at 1.04 Å
H ×8; neighbours 1 N at 1.03 Å
H ×8; neighbours 1 N at 1.02 Å
H ×8; neighbours 1 N at 1.03 Å
H ×8; neighbours 1 N at 1.04 Å
N ×4; neighbours 4 H at 1.02–1.04 Å
N ×8; neighbours 4 H at 1.03 Å
O ×8; neighbours 1 P at 1.53 Å, 1 Al at 1.89 Å
O ×8; neighbours 1 P at 1.51 Å
O ×8; neighbours 1 P at 1.53 Å, 1 Al at 1.90 Å
O ×8; neighbours 1 P at 1.53 Å, 1 Al at 1.77 Å
O ×8; neighbours 1 P at 1.54 Å, 1 Al at 1.79 Å
O ×8; neighbours 1 P at 1.54 Å, 1 Al at 1.79 Å
Volume 276.7 Å³ per formula unit, formation energy -1289 kcal/mol

* * *

## Mixtures of solids and their lowest-energy products at 0 K (calculated, from a machine-learned potential)

5 K2Te + 2 PuTe2 = 2 K5Te3 + Pu2Te3
Formation energies (kJ/mol): K2Te -343.2; PuTe2 -371.1; K5Te3 -885.0; Pu2Te3 -698.2.
ΔE = 2×(-885.0) + 1×(-698.2) − 5×(-343.2) − 2×(-371.1) ≈ -10 ± 60 kJ/mol

22 In2Te3 + 33 Ru = 10 RuIn3 + 2 In7Te10 + 23 RuTe2
Formation energies (kJ/mol): In2Te3 -189.76; Ru 0.00; RuIn3 -92.46; In7Te10 -663.79; RuTe2 -126.34.
ΔE = 10×(-92.46) + 2×(-663.79) + 23×(-126.34) − 22×(-189.76) − 33×(0.00) ≈ -983 ± 150 kJ/mol

Dy2Te3 + BeTe: no products of lower energy found

4 K2Te + 2 CuTe ⟶ K5Te3 + KTe + 2 KCuTe   -21 ± 11 kcal/mol
Yb2O3 + Y2O3: no products of lower energy found
3 AgCl + Cr ⟶ 3 Ag + CrCl3   -41 ± 3 kcal/mol
2 CuTe + MgTe ⟶ Cu2Te + MgTe2   -1 ± 4 kcal/mol

## Crystal structures of K7NaTe4O32 (±7 kcal/mol)

A) P1, 677.6 Å³ per formula unit, energy above the lowest 0.0 kcal/mol; a = 6.712 Å, b = 8.966 Å, c = 11.719 Å, α = 99.9 °, β = 101.8 °, γ = 92.8 °
   K: 7 to 13 O at 2.53–3.53 Å
   Na: 5 O at 2.27–2.60 Å
   Te: 6 O at 1.80–2.06 Å
   O: 0 to 2 Te at 1.80–2.06 Å, 1 to 4 K at 2.53–3.53 Å, 0 to 1 Na at 2.27–2.60 Å, 0 to 2 O at 1.20–1.47 Å
B) P1, 795.2 Å³ per formula unit, energy above the lowest 81.8 kcal/mol; a = 6.339 Å, b = 10.951 Å, c = 12.842 Å, α = 67.1 °, β = 76.1 °, γ = 87.9 °
   K: 6 to 8 O at 2.57–3.52 Å
   Na: 5 O at 2.29–2.79 Å
   Te: 6 O at 1.82–1.99 Å
____________
In all honesty, I don’t think I ever truly desired a celebration of my turning fifteen, or any other age for that matter. I’ve never been much of a birthday party person, especially not when it comes to my own, but for all the thinking I was doing, there wasn’t a reason that actually made sense to me as to why we could not celebrate Edgar’s 15th birthday if we wanted to.
I’m not saying that we are, but the seed has definitely been planted.
And here’s the conversation that started it all!
This is the fourth post in the ‘Raising A Bilingual Kid’ series. To read the first three posts in the series, just click on the links (Raising A Bilingual Kid: Ballet Folklórico), (Raising A Bilingual Kid: Skinny Jeans And Converse) and (Raising A Bilingual kid: Pozole, Frijoles and Indian Curry).
11 thoughts on “Raising A Bilingual Kid: Quinceañera Talk”
Next comes simulation data. The article continues afterwards.
____________
## Relaxed crystal structures (computed, ±0.7 kcal/mol per atom)

FeTe3BrO7
Space group P2_1/c (No. 14), 48 atoms in the conventional cell
Cell: a = 10.952 Å, b = 7.342 Å, c = 10.844 Å, β = 109.60 °
Fe ×4; neighbours 5 O at 1.85–2.02 Å
Te ×4; neighbours 4 O at 1.89–2.11 Å
Te ×4; neighbours 4 O at 1.87–2.40 Å
Te ×4; neighbours 3 O at 1.87–1.92 Å
Br ×4
O ×4; neighbours 1 Te at 1.89 Å, 2 Fe at 1.98–2.02 Å
O ×4; neighbours 2 Te at 1.89–2.40 Å, 1 Fe at 2.00 Å
O ×4; neighbours 2 Te at 1.88–2.11 Å
O ×4; neighbours 1 Te at 1.87 Å, 1 Fe at 1.88 Å
O ×4; neighbours 1 Fe at 1.85 Å, 1 Te at 1.87 Å
O ×4; neighbours 2 Te at 1.92–1.95 Å
O ×4; neighbours 2 Te at 1.89–2.06 Å
Volume 205.4 Å³ per formula unit, formation energy -327 kcal/mol

FeTe2BrO5
Space group P2_1/c (No. 14), 72 atoms in the conventional cell
Cell: a = 13.317 Å, b = 6.575 Å, c = 14.191 Å, β = 108.01 °
Fe ×4; neighbours 6 O at 1.91–2.36 Å
Fe ×4; neighbours 6 O at 1.91–2.10 Å
Te ×4; neighbours 4 O at 1.89–2.45 Å
Te ×4; neighbours 2 O at 1.85–1.88 Å, 1 Br at 2.52 Å
Te ×4; neighbours 3 O at 1.85–1.95 Å
Te ×4; neighbours 3 O at 1.87–1.95 Å, 1 Br at 3.08 Å
Br ×4; neighbours 1 Te at 3.08 Å
Br ×4; neighbours 1 Te at 2.52 Å
O ×4; neighbours 1 Te at 1.85 Å
O ×4; neighbours 1 Te at 1.85 Å, 1 Fe at 1.91 Å
O ×4; neighbours 1 Te at 1.89 Å, 2 Fe at 1.98–2.08 Å
O ×4; neighbours 2 Te at 1.93–1.95 Å
O ×4; neighbours 1 Te at 1.89 Å, 1 Fe at 2.01 Å
O ×4; neighbours 2 Te at 1.87–2.45 Å, 1 Fe at 1.93 Å
O ×4; neighbours 1 Te at 1.92 Å, 2 Fe at 2.02–2.04 Å
O ×4; neighbours 1 Te at 1.95 Å, 3 Fe at 2.02–2.36 Å
O ×4; neighbours 1 Te at 1.87 Å, 1 Fe at 1.91 Å
O ×4; neighbours 1 Te at 1.88 Å, 1 Fe at 1.94 Å
Volume 147.7 Å³ per formula unit, formation energy -249 kcal/mol

Sc4FeBr5
Space group P4_2/nnm (No. 134), 80 atoms in the conventional cell
Cell: a = 10.935 Å, c = 15.954 Å
Sc ×8; neighbours 3 Br at 2.78–2.90 Å
Sc ×16; neighbours 5 Br at 2.72–3.09 Å
Sc ×8; neighbours 5 Br at 2.73–3.05 Å
Fe ×8; neighbours 3 Fe at 3.08 Å
Br ×8; neighbours 4 Sc at 2.83 Å
Br ×8; neighbours 3 Sc at 2.72–3.05 Å
Br ×8; neighbours 3 Sc at 2.73–2.78 Å
Br ×16; neighbours 4 Sc at 2.74–3.09 Å
Volume 238.5 Å³ per formula unit, formation energy -327 kcal/mol
Same arrangement of atoms: Ho4RuBr5, Sc4FeCl5

FeSeBr7
Space group Pc (No. 7), 18 atoms in the conventional cell
Cell: a = 6.495 Å, b = 6.484 Å, c = 14.248 Å, β = 100.94 °
Fe ×2; neighbours 4 Br at 2.34–2.35 Å
Se ×2; neighbours 3 Br at 2.31 Å
Br ×2; neighbours 1 Fe at 2.34 Å
Br ×2; neighbours 1 Se at 2.31 Å
Br ×2; neighbours 1 Se at 2.32 Å
Br ×2; neighbours 1 Fe at 2.34 Å
Br ×2; neighbours 1 Fe at 2.35 Å
Br ×2; neighbours 1 Se at 2.31 Å
Br ×2; neighbours 1 Fe at 2.34 Å
Volume 294.6 Å³ per formula unit, formation energy -74 kcal/mol

Fe4Se3Br
Space group I4mm (No. 107), 16 atoms in the conventional cell
Cell: a = 5.543 Å, c = 11.305 Å
Fe ×8; neighbours 3 Se at 2.45 Å, 2 Fe at 2.54 Å, 1 Br at 2.61 Å
Se ×2; neighbours 4 Fe at 2.47 Å
Se ×4; neighbours 4 Fe at 2.45 Å
Br ×2; neighbours 4 Fe at 2.61 Å
Volume 173.7 Å³ per formula unit, formation energy -43 kcal/mol

TlFeBr3
Space group Pnma (No. 62), 20 atoms in the conventional cell
Cell: a = 9.247 Å, b = 3.946 Å, c = 14.906 Å
Tl ×4; neighbours 8 Br at 3.30–3.46 Å
Fe ×4; neighbours 6 Br at 2.52–2.70 Å
Br ×4; neighbours 2 Fe at 2.64 Å, 3 Tl at 3.38 Å
Br ×4; neighbours 1 Fe at 2.52 Å, 4 Tl at 3.30–3.34 Å
Br ×4; neighbours 3 Fe at 2.63–2.70 Å, 1 Tl at 3.46 Å
Volume 136.0 Å³ per formula unit, formation energy -98 kcal/mol
____________
Ay Juan, Edgar´s voice is soooo sweet! And I love how you two guys are such good pals. Very sweet conversation. He cracked me up when he whispered that we had heard nothing. LOL!
I´ve always wondered how come boys don´t get quinceañeros?! They should! So I will start my vote towards gender equality and Edgar´s fiesta de quince años if he wants one! 😀
Pues si, Sue… como que ya me estoy convenciendo de hacerle la fiesta, si la quiere cuando cumpla los quince, ja ja! Gracias 🙂
I didn’t get a quince, obviously (gringa lol), but I didn’t get a Sweet 16 either. I feel cheated! … I told Carlos that for our 15th wedding anniversary, I want a big celebration. That will be my “quince”…
As for the boys – As I told you on Facebook, I want to throw them quinceñeros – why not? Boys become men – they should have a celebration too. Carlos thinks I’m weird, but I usually get my way, so I’m sure we’ll work something out. lol
BTW – love the image you chose. Carmen Lomas Garza is one of my very favorite artists.
The image cracked me up because the little kids in the middle looking up the quinceañera were so accurate! That’s what all the little kids at my niece’s quince were doing this past weekend. I love it when art imitates life 🙂
About your boys quinceañeros I’m starting to think it would n’t be such a bad idea, las long as he doesn’t want to wear a dress… then I may literally fall over in shock, hahaha!
No dresses! LOL … a tux!
I think quinceañeros are a great idea! If we had a son, we do it! We discussed it before we even married and hubby said, he’d always wished he could have one, but it was too embarrassing for his familia to have a ceremony for a boy. I think it’s great that you and your wife embrace modern latino traditions!
@ Tracy y pues Juan tambien obvio…
BOYS ARE HAVING 15neros now.. hasta crees??…pinshi creedos cabrones!!! We deserve quinceanERAS! De tantas cosas we have to deal with, periods , labors, why dont they take that from us?? Claro que no they want the pachanga and 15 mujeres homre typico jajaj jk jk dejame calmar la politica adentro de mi.. but neta i have been to three quinceanEROS..2 in denver and one in New Mexico… its getting big… DO IT TRACY!!
p.s. ur son sounds so adorable!
I think I got my comments switched around… meant the OMG on the last one on this one, but whatever, you always crack me up regardless, Nikkeya… Gracias!
Moving and powerful! Youve certainly obtained a way of reaching men and women that I havent witnessed really generally. If most folks wrote about this issue while using eloquence that you just did, Im positive folks would do far more than just examine, theyd act. Great stuff the following. Please continue to keep it up.
I think it’s in the right spirit for a boy to want a quinceanera. Wish that were the case in our family. Both our girls and our boys all say they’d rather be given a car or scooter.
My husband already announced to his daughter that she is getting a quineanera whether she wants one or not. That should be interesting.
Quinceaneros are a wonderful idea…I think so for a slightly different idea than “fairness.” Quinceaneras for girls is a rite of passage to womanhood–a way of celebrating femininity by dressing up and having a party. Perhaps a Quinceanero would take a slightly different form as a rite of passage to manhood…would it be appropriate to dress up frilly and have a party or something else to celebrate becoming a man? And is 15 the correct age, or maybe 17? Just asking…